There are various different leadership styles described in countless books and articles. Clearly every single style has its advantages and disadvantages. In general I strongly believe in providing leadership through coaching, which from my point of view is mainly characterized by:
- Empowering team members
- Delegating work
- Encouraging to take informed risks and try something new
- Showing how the team contributes to the overall objectives and goals
- Helping employees to be successful and develop
Coaching leadership creates engagement, builds relationships, and improves the output of the team. Coaching leaders consider themselves successful when their team is successful. They delegate and empower their employees to work on challenging tasks, but they also make sure that they have all the necessary tools to be successful. Coaching leaders have empathy and thus create an environment, where every employee is able to develop his or her strengths. But just to avoid misunderstandings: there are situations that might require a different leadership. Hence, coaching leadership will not always be appropriate. In crisis situations for example, a coaching leader might need to apply a more authoritative leadership style.
Characteristics of coaching leadership
Coaching in general is complex and coaching leadership depends heavily on the leader’s coaching ability. To be successful, obviously also the team must collaborate. It is basically all about what is best for the team – and not about hierarchies and status. The manager needs to give direction, but good collaboration reduces the need of being directive or autocratic. Helping people to develop and grow is not a simple task, but the result can be a real game changer. It needs a leader who has the capability to have a true impact on another individual, and who really cares about this individual. The best coaches know how to gradually reduce their guidance so that the team members step by step become more autonomous. Another important part of good coaching leadership is feedback and constructive criticism. If done well, team members will be receptive as they know that this feedback will help them to improve. The coaching leadership style will not work if the employee is not open to feedback or even is not motivated to improve and grow. The most important foundation for the coaching leadership style is empathy and trust. A good coach needs to understand the person being coached on an emotional level. A lot of empathy is needed to know how to challenge an employee, when to reduce or increase pressure, read body language and respect personal circumstances. Last but not least, coaching leadership is impossible, if there is no trust. Lack of trust creates directive leadership and micromanagement.

Advantages of coaching leadership
Coaching leadership creates a positive and motivating environment. As said, it is all about empowering your team and not micromanaging it. It is about providing constant feedback and building a foundation for everybody to improve his or her own performance. Coaching leaders are open, do not hide anything and share expectations to get everyone on the same page. Coaching leadership means personal coaching to improve skills and competences and hence productivity and quality of work. Teams and organizations will be more open to accept changes, Turnover rates typically go down. Sure, it is important to focus on the strengths of a team. However, weaknesses of a team can threaten the whole organization. Coaching leaders are able to quickly identify a team member’s weakness and implement a development plan to help that team member transform that weakness into a strength or at least create awareness of the weakness so consequences can be limited. All team members have weaknesses. It’s all about identifying those weaknesses quickly and helping each team member improve in the best way possible. Work performance and productivity will increase as the team can perform at its best. Coaching leaders are able to create a work environment where people are highly motivated, eager to learn, and willing to collaborate. People actually enjoy being at work. Team members also do not have to guess what is required from them. Expectations are clear and new skills are developed to accomplish their tasks as well as their long-term goals. It is more likely team members will also provide coaching to others as they climb the career ladder. In essence, people who have a coaching leader often become coaching leaders themselves. This benefits the organization in the long term.
Potential disadvantages of coaching leadership
Beyond the given fact that not every leader is a born coaching leader, many do not get into a coaching leadership style because of perceived time constraints. And yes, it will most probably require more time and patience for a coaching leader to produce results. Some companies in specific situations or with specific requirements may not have this time. Clearly, also not all situations can be improved by a coaching leadership style. When there is high pressure for quick fixes, it often will be hard to solve them based on a real collaborative relationship, if this type of relationship has not been build before over a long period of time. If the team consist of fifty or even a hundred people, coaching everybody might become time-consuming or even impossible. One approach can be to coach other coaches to create a spreading effect. The coaching leadership style tends to work best either with small teams or with a subset of a larger team as it requires a lot of one on one time. Lack of time ruins the best intentions. Few managers have the ability to be effective coaches, because It requires confidence, experience, and the ability to give meaningful advice. Ineffective coaching can threaten the growth of an organization. Also, the coaching leadership style will only work if team members have a strong commitment to collaboration, self-development and openness to receive feedback. Otherwise the process is set up to fail. If the coaching leader is not well respected by the team, it will also become difficult. Everybody might remember a situation of receiving feedback from a person you do not respect. You most probably got defensive or disregarded that feedback. Most people are less likely to listen to a person they perceive as rude or disrespectful.
What is a good coaching leader?
Great coaches are not always great leaders and vice versa. Also if there is no chemistry between the manager and his or her direct reports, a coaching leadership style will most probably not work. You cannot become a great coaching leader by training. Trainings can only support you with tools to become an even better leader. At the end it is your personality and your own life experience which make the difference. You need good coaching and mentoring skills. And you need patience, because it is a long-term investment in the team, which ultimately is the foundation of success for every company. A good coaching leader also needs to know when to change his or her leadership style. A stressful crisis situation where immediate decisions are needed and errors could have severe consequences would be a typical situation when a coaching leadership style is not appropriate. There is simply no time to develop the right skills for handling the situation. So, as I mentioned already in the beginning, the coaching leadership style will not always work, but it helps a lot that those stressful crisis situation will not happen very often or in the best case not at all.

Count the lines below that hold "hydrogen"?

____________
Conformers of CC(=O)N/C=C\C=N\c1ccncc1 (computed, gas phase, atoms numbered as in the SMILES, hydrogens last, machine-learned potential, ±0.4 kJ/mol):

{"conformer": "1", "shape": "C1-C2-N4-C5 179°; C2-N4-C5-C6 180°; C5-C6-C7-N8 0°; C7-N8-C9-C10 92°; hydrogen bond N4-H···N8 1.98 Å", "delta_e_kj_per_mol": 0.00}
{"conformer": "2", "shape": "C1-C2-N4-C5 0°; C2-N4-C5-C6 180°; C5-C6-C7-N8 0°; C7-N8-C9-C10 -92°; hydrogen bond N4-H···N8 2.00 Å", "delta_e_kj_per_mol": 12.00}
{"conformer": "3", "shape": "C1-C2-N4-C5 -178°; C2-N4-C5-C6 180°; C5-C6-C7-N8 180°; C7-N8-C9-C10 -91°", "delta_e_kj_per_mol": 25.61}
{"conformer": "4", "shape": "C1-C2-N4-C5 0°; C2-N4-C5-C6 179°; C5-C6-C7-N8 179°; C7-N8-C9-C10 -47°", "delta_e_kj_per_mol": 27.40}


A relaxed molecule, calculated positions (Å). Atoms in no particular order

atom  x (Å)   y (Å)   z (Å)
C1    -2.535  2.662   2.578
H2    3.161   -2.063  -0.461
H3    -0.572  1.024   -1.359
C4    0.357   -0.898  -3.077
H5    -2.956  3.478   3.163
O6    -0.709  1.711   0.507
H7    0.464   -3.589  -0.111
C8    2.793   -1.718  -1.429
H9    3.280   -0.768  -1.650
C10   -0.397  1.518   1.880
H11   3.108   -2.443  -2.180
H12   0.710   -0.552  0.945
H13   0.690   1.496   2.002
C14   0.433   -0.347  -0.084
H15   -2.947  1.727   2.962
C16   0.166   -3.207  -1.088
H17   -2.864  2.775   1.547
H18   -0.729  -0.803  -3.118
H19   0.477   -3.934  -1.839
H20   0.791   0.077   -3.309
H21   -0.696  2.555   3.700
H22   0.658   -1.589  -3.866
Si23  0.932   -1.532  -1.416
H24   -0.922  -3.147  -1.104
C25   -0.269  0.764   -0.352
C26   -1.016  2.653   2.661
H27   -0.610  3.596   2.291
H28   -0.799  0.554   2.209

Bonds of each atom but hydrogen, with their lengths:
C1: H5 1.089, H15 1.092, H17 1.088, C26 1.521
C4: H18 1.091, H20 1.092, H22 1.091, Si23 1.869
O6: C10 1.421, C25 1.352
C8: H2 1.092, H9 1.090, H11 1.090, Si23 1.870
C10: O6 1.421, H13 1.094, C26 1.510, H28 1.095
C14: H12 1.085, Si23 1.851, C25 1.341
C16: H7 1.091, H19 1.091, Si23 1.871, H24 1.090
Si23: C4 1.869, C8 1.870, C14 1.851, C16 1.871
C25: H3 1.083, O6 1.352, C14 1.341
C26: C1 1.521, C10 1.510, H21 1.092, H27 1.091

Double bond: C14=C25

SMILES: CCCO/C=C/[Si](C)(C)C

Atoms in the order of the SMILES: C1, C26, C10, O6, C25, C14, Si23, C4, C16, C8
____________

4